Chuck Malloy New

The piece is interrupted here by simulation data:
<<<
## Crystal structures (computed, from a machine-learned potential, ±0.05 eV per atom)

### Zn4Nb2O9
Space group P-3c1 (No. 165), 30 atoms in the conventional cell
Cell: a = 5.169 Å, c = 14.077 Å
Nb ×4 at 0.0000 0.0000 0.3599; neighbours 6 O at 1.88–2.14 Å
Zn ×4 at 0.3333 0.6667 0.0161; neighbours 6 O at 2.06–2.17 Å
Zn ×4 at 0.3333 0.6667 0.7983; neighbours 6 O at 1.98–2.33 Å
O ×6 at 0.2855 0.2855 0.7500; neighbours 2 Zn at 1.98 Å, 2 Nb at 2.14 Å
O ×12 at 0.6818 0.6592 0.5842; neighbours 1 Nb at 1.88 Å, 3 Zn at 2.06–2.33 Å
Volume 162.8 Å³ per formula unit, formation energy -34.48 eV per formula unit
Same arrangement of atoms: Zn4Ta2O9, Mg4Nb2O9, Co4Ta2O9, Ca4Ta2O9

### ZnNb2O6
Space group Pbcn (No. 60), 36 atoms in the conventional cell
Cell: a = 14.146 Å, b = 5.708 Å, c = 5.015 Å
Nb ×8 at 0.8397 0.6825 0.7479; neighbours 6 O at 1.79–2.27 Å
Zn ×4 at 0.5000 0.6736 0.7500; neighbours 6 O at 2.06–2.16 Å
O ×8 at 0.7559 0.3781 0.9174; neighbours 3 Nb at 1.95–2.27 Å
O ×8 at 0.4199 0.3829 0.9099; neighbours 1 Nb at 1.79 Å, 2 Zn at 2.07–2.16 Å
O ×8 at 0.4044 0.8951 0.9298; neighbours 2 Nb at 1.91–2.08 Å, 1 Zn at 2.06 Å
Volume 101.2 Å³ per formula unit, formation energy -23.92 eV per formula unit

### Zn3Nb2O8
Space group C2/c (No. 15), 52 atoms in the conventional cell
Cell: a = 18.945 Å, b = 5.875 Å, c = 5.183 Å, β = 90.02 °
Nb ×8 at 0.1147 0.8368 0.2592; neighbours 6 O at 1.81–2.25 Å
Zn ×4 at 0.5000 0.8450 0.2500; neighbours 6 O at 2.09–2.15 Å
Zn ×8 at 0.2792 0.8449 0.2395; neighbours 4 O at 1.95–2.10 Å
O ×8 at 0.0589 0.3754 0.9103; neighbours 1 Nb at 1.81 Å, 2 Zn at 2.09–2.15 Å
O ×8 at 0.4310 0.3853 0.5761; neighbours 2 Nb at 1.96–2.04 Å, 1 Zn at 2.09 Å
O ×8 at 0.1925 0.3561 0.6300; neighbours 3 Zn at 1.96–2.10 Å, 1 Nb at 1.98 Å
O ×8 at 0.3197 0.5999 0.4454; neighbours 1 Zn at 1.95 Å, 2 Nb at 2.01–2.25 Å
Volume 144.2 Å³ per formula unit, formation energy -31.08 eV per formula unit

### Nb3Os2
Space group Cmm2 (No. 35), 60 atoms in the conventional cell
Cell: a = 13.880 Å, b = 13.922 Å, c = 5.052 Å
Nb ×4 at 0.1048 0.0000 0.4993; neighbours 8 Nb at 2.70–3.25 Å, 7 Os at 2.91–3.24 Å
Nb ×4 at 0.5000 0.8978 0.9956; neighbours 7 Nb at 2.72–3.28 Å, 8 Os at 2.83–3.15 Å
Nb ×8 at 0.2051 0.1663 0.5028; neighbours 9 Nb at 2.64–3.16 Å, 5 Os at 2.77–3.09 Å
Nb ×8 at 0.3322 0.7975 0.0020; neighbours 9 Nb at 2.64–3.16 Å, 5 Os at 2.76–3.09 Å
Nb ×4 at 0.5000 0.6805 0.7504; neighbours 9 Nb at 2.52–3.27 Å, 5 Os at 2.81–2.89 Å
Nb ×4 at 0.6798 0.0000 0.7517; neighbours 7 Os at 2.52–2.85 Å, 7 Nb at 3.08–3.25 Å
Nb ×4 at 0.5000 0.3185 0.2512; neighbours 9 Nb at 2.52–3.28 Å, 5 Os at 2.83–2.89 Å
Os ×2 at 0.5000 0.0000 0.4807; neighbours 6 Os at 2.61–2.76 Å, 6 Nb at 2.83–2.97 Å
Os ×2 at 0.0000 0.0000 0.9986; neighbours 4 Os at 2.64 Å, 8 Nb at 2.81–2.92 Å
Os ×8 at 0.5956 0.8389 0.4992; neighbours 3 Os at 2.61–2.83 Å, 9 Nb at 2.77–2.98 Å
Os ×8 at 0.1655 0.9061 0.0023; neighbours 3 Os at 2.61–2.81 Å, 9 Nb at 2.76–2.98 Å
Os ×4 at 0.3202 0.0000 0.2497; neighbours 9 Nb at 2.52–3.24 Å, 5 Os at 2.76–2.83 Å
Volume 81.4 Å³ per formula unit, formation energy -1.29 eV per formula unit

### Nb3Os
Space group Pm-3n (No. 223), 8 atoms in the conventional cell
Cell: a = 5.128 Å
Nb ×6 at 0.2500 0.0000 0.5000; neighbours 10 Nb at 2.56–3.14 Å, 4 Os at 2.87 Å
Os ×2 at 0.0000 0.0000 0.0000; neighbours 12 Nb at 2.87 Å
Volume 67.4 Å³ per formula unit, formation energy -1.08 eV per formula unit
Same arrangement of atoms: Nb3Ga, Cr3Ge, Nb3Ir, Nb3Pt

### NbOsPb
>>>

Rep. Ilana Rubel of Boise, the assistant Democratic floor leader of the Idaho House, has not taken sides in the Democratic presidential race – other than to say that anyone in the field is better than President Trump. But Rubel says she would have no reservations about supporting Sen. Elizabeth Warren of Massachusetts if she were to become the nominee.

That’s because she has known Warren for 22 years, and not as a political figure. Back then – long before Warren became a household name in national politics – Rubel took courses from “Professor” Warren at Harvard Law School. And Rubel remembers her as a “phenomenal” professor.

“I had her for what would be deemed as really boring classes back in the day – secured transactions and bankruptcy,” Rubel said. “Both are classes where you are really digging into long and complex code, with a million sections that many people would glaze over. But she had a knack for getting into how those sections would impact consumers and drive poverty. She showed how the language could affect hard-working people.”

Twenty-two years ago, nobody in Rubel’s law class – including the professor – had any idea that Warren would be running for president, or even the U.S. Senate. Rubel had no idea about Warren’s political leanings, nor did she care. Rubel only was thinking about was getting through a couple of mind-numbing, yet somewhat entertaining, law courses.

One thing that Warren had back in the day was passion – which is in full display on the campaign trail.

“She was compassionate about protecting the little guy against the corporate machines out there. That was the focus of her legal scholarship,” Rubel said.

Republicans, and especially fans of Trump, cringe at the thought of Warren bringing her “progressive” agenda to the White House. Rubel wishes that Democrats overall would be more focused on beating Trump than promoting a liberal platform. But Rubel would not be nervous about a Warren presidency.

“I’d hope that she would be a good one,” Rubel says. “She has a tremendous eye for detail, and I think she would read everything in front of her and listen. She will take on the corporations and banks.”

But Rubel also sees a pragmatic side to Warren, who often is lumped with Sen. Bernie Sanders – a self-proclaimed socialist. “She understands that corporations need to make money.”

Early polls show Warren either leading, or running neck-and-neck with former Vice President Joe Biden for the Democratic nomination. Rubel says she can support either candidate, but wouldn’t be surprised to see someone else at the victory podium.

“The question is who is the most likely to beat Donald Trump,” Rubel says. “Candidates are talking about issues, but those are secondary to taking back the White House and restoring integrity to the highest office in the land.”

As for the impeachment investigations, “I desperately hope Republicans in the end will put country before party. Up to now, Republicans have decided that the only way to stand up to Trump is if they are willing to retire and walk away from their political office forever,” she said.

“I’m really stumped as to how one can defend a president who wants to use his office for personal profit and tries to steer an international convention to his personal property. What’s happening in Syria is really hard to defend – throwing our allies completely under the bus and turning them over to human-rights abuses.”

Then, there are allegations of a “quid pro quo” with Ukraine – military funding in exchange for the country investigating Biden and his son.

“If the shoe were on the other foot, and something like that came to light with a Democratic president, there’s no doubt that Republicans would open an impeachment inquiry within minutes,” Rubel says. “I would question the truthfulness of any Republican who would say otherwise.”

Rubel probably is correct there. And she’s on the right track with thinking that Democrats would be better off focusing more on beating Trump and less on an agenda that only the party’s left-wing faction can appreciate.

Chuck Malloy, a long-time Idaho journalist, is a columnist with Idaho Politics Weekly. He may be reached at This email address is being protected from spambots. You need JavaScript enabled to view it. .